
Cape Verde 5000 Escudos banknote 2014 Aristides Pereira

Currency of Cape Verde 5000 Escudos banknote 2014 Aristides Pereira, 1st President of Cape Verde
Cape Verde 5000 Escudos banknote 2014 Boa Vista

Pasted in at this point: calculated results
~~~
**Computed conformers of COC(=O)[C@@H]1C(=O)NC(=O)[C@@H]1CF (gas phase, atoms numbered as in the SMILES, hydrogens last, ±0.4 kJ/mol)**

conformer,shape,energy above the lowest (kJ/mol)
1,C1-O2-C3-O4 0°; O2-C3-C5-C6 -117°; C9-C11-C12-F13 -178°,0.00
2,C1-O2-C3-O4 -4°; O2-C3-C5-C6 18°; C9-C11-C12-F13 -60°,1.97
3,C1-O2-C3-O4 5°; O2-C3-C5-C6 -165°; C9-C11-C12-F13 -63°,5.34
4,C1-O2-C3-O4 1°; O2-C3-C5-C6 55°; C9-C11-C12-F13 176°,5.98
~~~

Currency of Cape Verde 5000 Escudos banknote 2014 Aristides Pereira
Bank of Cape Verde - Banco de Cabo Verde

Obverse: Portrait of the first president of Cape Verde Aristides Maria Pereira (1923-2011). View of the Presidential Palace of Cape Verde in the background. Map of the island of Cape Verde superimposed on house exterior; Map of Africa as registration device; stylized waves; embossed map of Africa.

Reverse: Stylized wave; map of Boa Vista; landscape of Boa Vista (home of Aristides Maria Pereira), including fireplace of pottery factory. Holographic stripe with Aristides Maria Pereira, BCV, and map of Boa Vista. Red-to-green windowed security thread with demetalized BCV 5000 and torch.

The piece is interrupted here by a data listing:
/*
# Proton affinities of CP(CCl)N(C(=O)O)N(C(=O)O)c1nsc(C(F)(F)F)n1, calculated (isolated molecules, 298.15 K, ±0.7 kcal/mol)

ion formed: atom, proton affinity (kcal/mol)
C[PH+](CCl)N(C(=O)O)N(C(=O)O)c1nsc(C(F)(F)F)n1: P, 215.3
CP(CCl)N(C(=O)O)N(C(=O)O)c1nc(C(F)(F)F)s[nH+]1: N, 211.0
CP(CCl)N(C(=O)O)N(C(O)=[OH+])c1nsc(C(F)(F)F)n1: O, 209.7
CP(CCl)N(C(=O)O)N(C(=O)O)c1nsc(C(F)(F)F)[nH+]1: N, 208.1
CP(CCl)N(C(O)=[OH+])N(C(=O)O)c1nsc(C(F)(F)F)n1: O, 202.7
*/

Watermark: Aristides Maria Pereira and electrotype torch with Cornerstones.
Purple, light blue, orange, and yellow.
Printer: Thomas De La Rue & Company Limited, London, England.
Dimensions: 148 x 74 mm.
Date: 5 de Julho de 2014. Introduction: 10.09.2015.

Cape Verde Banknotes - Cape Verde Paper Money
2014 Issue

'''
## Geometry (calculated, isolated molecules, Å, at the energy minimum)

29
C9H13BrN4OS
H -2.967 1.812 0.152
Br 1.029 2.960 1.474
N -0.749 -2.809 0.288
C -0.062 -1.667 0.209
C -0.486 -0.495 -0.615
N 0.009 -3.575 1.049
H 2.607 0.783 1.989
H 1.034 0.154 2.514
H -2.333 0.365 -1.724
H 0.046 0.496 -2.484
H 1.655 1.294 -0.256
S -2.232 -0.812 -1.092
H 1.610 -2.031 -1.700
C 0.328 -0.357 -1.878
C 1.695 0.297 1.655
C 1.110 -1.834 0.965
H -0.261 -4.513 1.282
C 1.016 1.188 0.619
C -0.422 0.841 0.203
N -1.019 1.911 -0.592
O 2.118 -0.963 1.147
N 1.139 -3.048 1.497
H -2.532 3.345 -0.604
C 1.304 -1.169 -2.277
H 1.817 -0.988 -3.210
H -1.013 0.687 1.111
H -1.944 2.966 1.027
C -2.171 2.546 0.041
H -0.326 2.618 -0.791

Structure: C=C[C@@]1(S)c2n[nH]nc2OC[C@H](Br)[C@H]1NC

10
C3H4N2S
N -1.542 0.418 -0.923
C -0.262 0.133 -0.479
H -0.627 -0.008 1.712
H -2.276 -0.009 -0.384
H 1.987 -0.405 1.922
C 1.420 -0.242 1.021
C 0.077 -0.042 0.896
H -1.655 0.274 -1.913
S 2.143 -0.191 -0.517
N 0.735 0.072 -1.336

Structure: Nc1ccsn1

22
C10H9F3
C 0.555 0.267 -1.132
C -1.894 -0.902 -1.736
C -1.435 -0.877 -0.423
F 2.588 -0.562 0.925
H -1.479 -0.364 -3.771
F 1.816 -1.217 2.824
H -2.847 -1.359 -1.963
H 1.505 0.728 -0.903
F 1.378 -2.339 1.040
H 0.909 1.110 2.906
H 0.702 0.674 -3.228
C -0.210 -0.295 -0.108
C -1.127 -0.344 -2.749
C 0.099 0.239 -2.444
C 0.029 2.232 1.379
C 0.438 1.092 1.930
H 0.168 3.168 1.899
C 1.520 -1.102 1.520
H -0.450 2.260 0.411
H -0.487 -0.812 1.929
C 0.256 -0.280 1.328
H -2.033 -1.317 0.364

Structure: C=C[C@@H](c1ccccc1)C(F)(F)F

15
C4H4F4O2S
O 0.182 1.699 1.048
C -0.673 0.912 0.267
F 0.085 -2.491 -2.911
F 1.334 2.028 2.839
H -1.214 1.580 -0.394
S -2.048 -0.898 -1.600
C 0.482 1.203 2.269
F -0.600 1.103 3.043
O 0.159 0.047 -0.497
C -0.455 -0.786 -1.343
F 1.028 -0.010 2.208
H 1.163 -2.160 -1.250
H 1.302 -0.940 -2.534
H -1.361 0.324 0.871
C 0.615 -1.609 -2.015

Structure: FCC(=S)OCOC(F)(F)F

13
C6H4N2S
H 3.092 -1.595 -1.902
H 0.508 1.832 -0.919
N 0.348 -1.780 0.263
C -0.568 0.426 0.311
C 1.264 -1.294 -0.579
N 1.362 -0.038 -1.022
C -2.373 2.136 1.171
H -1.308 -1.294 1.383
S 2.438 -2.469 -1.130
H -3.099 2.832 1.513
C -1.547 1.348 0.781
C -0.560 -0.915 0.700
C 0.443 0.810 -0.571

Structure: C#Cc1cnc(S)nc1

21
C7H12O2
H -1.604 0.681 -0.060
O 2.691 1.939 -1.756
C -0.717 0.610 0.571
H -0.814 1.365 1.355
C 1.697 2.621 -1.697
H 0.256 -0.931 1.750
C -0.527 -3.280 0.714
H -0.956 -3.453 1.701
O -1.288 -1.708 -0.902
C -0.680 -0.768 1.209
H -1.476 -0.878 1.953
H 1.414 0.857 0.377
H 1.659 3.592 -2.224
H 0.284 3.053 -0.203
C 0.527 0.897 -0.258
H -0.385 2.309 -1.628
C -0.872 -1.900 0.219
H 0.557 -3.359 0.816
C 0.459 2.254 -0.932
H -0.879 -4.029 0.012
H 0.653 0.126 -1.018

Structure: CC(=O)CCCCC=O
'''

200 Escudos    500 Escudos    1000 Escudos    2000 Escudos    5000 Escudos

Aristides Pereira, 1st President of Cape Verde
Aristides Maria Pereira (November 17, 1923 – September 22, 2011) was a Cape Verdean politician. He was the first President of Cape Verde, serving from 1975 to 1991.
  Pereira was born on the island of Boa Vista. His first major government job was chief of telecommunications in Guinea-Bissau. From the late 1940s until Cape Verde's independence, Pereira was heavily involved in the anti-colonial movement, organizing strikes and rising through the hierarchy of his party, the African Party for the Independence of Guinea and Cape Verde (Partido Africano da Independência da Guiné e Cabo Verde, known as PAIGC). In clandestine activity he often used the pseudonym Alfredo Bangura.
  Although Pereira initially promised to lead a democratic and socialist nation upon becoming president, he compounded the country's chronic poverty by crushing dissent following the overthrow of Luís Cabral, who was President of Guinea-Bissau and Pereira's ally in the drive to unite the two Lusophone states. However, Cape Verde had a much better human rights record than most countries in Africa and was known as one of the most democratic (despite the restriction on party activity) because of the power delegated to local citizens' committees. Cape Verde is one of the few African countries that never had the death penalty. After the coup in Bissau, which overthrew President Luís Cabral and replaced him with Nino Vieira, in November 1980, any formal attempt to achieve unity with Guinea-Bissau was over. The political repression sharply decreased but the one-party PAICV state established at independence remained until 1990.
  The country's policies during Pereira's rule tended toward Cold War nonalignment and economic reforms to help the peasantry. He controversially allied his country with the regimes in China and Libya. Pedro Pires served as prime minister for the duration of Pereira's presidency.
  After PAICV decided to introduce multiparty democracy in February 1990, Pereira stepped down as General Secretary of PAICV in July 1990 and was succeeded in that post by Pires. Pereira was the PAICV candidate in the February 1991 presidential election, but António Mascarenhas Monteiro defeated him by a large margin.
  While hospitalized in Portugal, Pereira died on September 22, 2011. Rabil Airport on the Cape Verdean island of Boa Vista was officially renamed as Aristides Pereira International Airport on November 19, 2011. His widow, Carlina Fontes Pereira, the former First Lady and a leading figure in the country's independence movement, died on December 11, 2011, at the age of 85.

Presidential Palace of Cape Verde
The Palácio Presidencial (Portuguese meaning the Presidential Palace, Capeverdean Crioulo, ALUPEC or ALUPEK: Palásiu Prizidensial or - Prezidensial) is a Cape Verdean monument located at Rua Pedro Álvares Cabral near the southern end of Avenida Andrade Corvo and is south of Rua Serpa Pinto connected with another driveway. It was constructed in the end of the 19th century of colonial and neo-greco architecture and used as a residence of the Portuguese governor until Cape Verde gained independence in 1975. It is in the downtown area of the capital city, Praia, in a part known as Platô in the southernmost part. North of the building has a driveway linking Rua Serpa Pinto. The area also features a luxuriant garden. Nearby landmarks includes the Monument to Diogo Gomes and Quartel Jaime Mota.
  From 2014 to late 2015, the building went under restoration works and also expanded the east wing to Avenida Andrade Corvo, new concrete tiles were put south of the building. The nearby kiosk was removed and the walkway became narrow. West of the palace, the nearby parking lots (or carpool) were removed in around 2010, in 2014, concrete tiles were added and a square opened in 2016.

Boa Vista, Cape Verde
Boa Vista (Portuguese meaning “good view”), also written as Boavista, is a desert-like island that belongs to the Cape Verde Islands. The archipelago contains 10 different islands, in total, of which Boa Vista is the third largest.
  The island of Boa Vista is located the closest to the African continent, as it’s the easternmost island of all. The distance between Boa Vista and Senegal is only 450 km.
  Boa Vista, which has its capital, Sal Rei, located on the north-western part of the island, is mainly known for the numerous presence of turtles, traditional music and ultramarathon. People also associate Boa Vista with its endless beautiful beaches and sand hills. Boa Vista has an established value in the touristic sector because of the airport in Rabil and the numerous accommodation options that the island offers for its tourists.

Boa Vista is the third largest island after Santo Antao and Santiago, with an area of 620 square kilometres. It is situated south of Sal and north of the Island of Maio. The island is overall flat, but also has numerous mountains like Santo António (Saint Anthony), Rocha Estância, Monte Negro (Black Mountain), Monte Caçador, Pico Forcado and Monte Vigia and Monte Estância as the highest point of the island (1,270 feet).
  Besides mountains, Boa Vista is also famous for its large, wonderful beaches like Atalanta, Cabral, Chave, Ervatão, Gatas, Santa Mónica and Varandinha.
  The island of Boa Vista is one out of the five Cape Verde Islands, which has surrounding islets like Ilhéu de Sal Rei (west), Ilhéu de Curral Velho (south), Ilhéu do Baluarte (east).

Diogo Gomes, a Portuguese explorer, discovered the Cape Verde Islands in 1456 when they were still uninhabited. The name Boa Vista, which means “beautiful view", was given by this man as it was the first thing that came in his mind when seeing this archipelago. 6 Years after the discovery of the archipelago, in 1462, the Portuguese started building the first town, Riberira, on the island of Santiago. In 1587, the Cape Verde Islands became an official Portuguese colony and ever since then, they used the archipelago as a lay-over for slave traffic between the African continent and America.
  Since 1620, slaves have been employed in salt mines, where they processed the salt in mountainous areas, in order to make sure that pirates couldn’t attack in such areas. The salt trade made a fast-economic growth possible for the island, making Cape Verde seem a center of the trade.
  Ever since, it only goes upwards with the archipelago. In 1975, Cape Verde has declared its independence, even though the fact that there had never been any war on the archipelago itself. In 2001 Cape Verde also positioned itself on the political map as they had their first prime minister from that year on. Since that political growth, the archipelago has started working on the level of tourism on the different island by building international airports, ports, roads, hotels...

As of the mid-19th century, the population was estimated at 4,000. Most of the population live in Sal Rei, but there are also many small towns with 10 to 100 people. Boa Vista has the smallest population of all of inhabited Cape Verde’s islands, and it is the least-dense populated in the archipelago. Since 1990, the population has grown steadily, bouncing back from a period of dryness and famine by which a lot of inhabitants immigrated. In 2010 Boa Vista's population increased to 8,554.
  The population of Boa Vista consist of a mixture of different nationalities: Creole, Negroids and Caucasians. The Creoles are the biggest group of inhabitants, with no less than 70%, as a lot of Portuguese enter into a relation with the slaves of the African continent, during the colonization of Portugal, and settled in Boa Vista afterwards.